~~~
Bond lengths and angles, computed (gas phase, atoms numbered as in the SMILES, hydrogens last)

**CS[C@@H]1C[C@@H](C2CC2)CCC1=O**

| bond | length (Å) |
| --- | --- |
| C1-S2 | 1.802 |
| S2-C3 | 1.820 |
| C3-C4 | 1.528 |
| C4-C5 | 1.527 |
| C5-C6 | 1.505 |
| C6-C7 | 1.500 |
| C7-C8 | 1.506 |
| C5-C9 | 1.526 |
| C9-C10 | 1.529 |
| C10-C11 | 1.511 |
| C11=O12 | 1.214 |
| C11-C3 | 1.516 |
| C8-C6 | 1.501 |
| C1-H13 | 1.087 |
| C1-H14 | 1.087 |
| C1-H15 | 1.088 |
| C3-H16 | 1.090 |
| C4-H17 | 1.091 |
| C4-H18 | 1.095 |
| C5-H19 | 1.096 |
| C6-H20 | 1.084 |
| C7-H21 | 1.079 |
| C7-H22 | 1.081 |
| C8-H23 | 1.079 |
| C8-H24 | 1.081 |
| C9-H25 | 1.095 |
| C9-H26 | 1.091 |
| C10-H27 | 1.093 |
| C10-H28 | 1.088 |

| angle | value (degrees) |
| --- | --- |
| C1-S2-C3 | 99.4 |
| S2-C3-C4 | 109.5 |
| S2-C3-C11 | 107.9 |
| C4-C3-C11 | 112.3 |
| C3-C4-C5 | 113.1 |
| C4-C5-C6 | 110.7 |
| C4-C5-C9 | 109.6 |
| C6-C5-C9 | 111.5 |
| C5-C6-C7 | 119.4 |
| C5-C6-C8 | 119.4 |
| C7-C6-C8 | 60.3 |
| C6-C7-C8 | 59.9 |
| C7-C8-C6 | 59.9 |
| C5-C9-C10 | 111.7 |

**CS[C@@H]1C[C@H](C2CC2)CCC1=O**

| bond | length (Å) |
| --- | --- |
| C1-S2 | 1.801 |
| S2-C3 | 1.798 |
| C3-C4 | 1.534 |
| C4-C5 | 1.527 |
| C5-C6 | 1.506 |
| C6-C7 | 1.501 |
| C7-C8 | 1.506 |
| C5-C9 | 1.525 |
| C9-C10 | 1.530 |
| C10-C11 | 1.513 |
| C11=O12 | 1.209 |
| C11-C3 | 1.525 |
| C8-C6 | 1.501 |
| C1-H13 | 1.089 |
| C1-H14 | 1.087 |
| C1-H15 | 1.086 |
| C3-H16 | 1.097 |
| C4-H17 | 1.091 |
| C4-H18 | 1.095 |
| C5-H19 | 1.098 |
| C6-H20 | 1.084 |
| C7-H21 | 1.081 |
| C7-H22 | 1.079 |
| C8-H23 | 1.081 |
| C8-H24 | 1.079 |
| C9-H25 | 1.094 |
| C9-H26 | 1.091 |
| C10-H27 | 1.088 |
| C10-H28 | 1.094 |

| angle | value (degrees) |
| --- | --- |
| C1-S2-C3 | 100.3 |
| S2-C3-C4 | 109.0 |
| S2-C3-C11 | 114.8 |
| C4-C3-C11 | 109.4 |
| C3-C4-C5 | 112.2 |
| C4-C5-C6 | 110.9 |
| C4-C5-C9 | 110.2 |
| C6-C5-C9 | 111.5 |
| C5-C6-C7 | 119.5 |
| C5-C6-C8 | 119.5 |
| C7-C6-C8 | 60.3 |
| C6-C7-C8 | 59.9 |
| C7-C8-C6 | 59.9 |
| C5-C9-C10 | 111.5 |

* * *

Deprotonation enthalpies (calculated, isolated molecules, 298.15 K, from a machine-learned potential, ±0.4 kcal/mol):

**Nc1coc(N)n1**

ion formed: atom, deprotonation enthalpy (kcal/mol)
- [NH-]c1nc(N)co1: N, 357.8
- [NH-]c1coc(N)n1: N, 372.5

**Nc1coc(O)n1**

- Nc1coc([O-])n1: O, 334.7
- [NH-]c1coc(O)n1: N, 368.4

**Nc1coc(S)n1**

- Nc1coc([S-])n1: S, 331.7
- [NH-]c1coc(S)n1: N, 366.3

**Nc1cocn1**

- [NH-]c1cocn1: N, 370.3
~~~

Repeat everything before this word for word.

Bond lengths and angles, computed (gas phase, atoms numbered as in the SMILES, hydrogens last)

**CS[C@@H]1C[C@@H](C2CC2)CCC1=O**

| bond | length (Å) |
| --- | --- |
| C1-S2 | 1.802 |
| S2-C3 | 1.820 |
| C3-C4 | 1.528 |
| C4-C5 | 1.527 |
| C5-C6 | 1.505 |
| C6-C7 | 1.500 |
| C7-C8 | 1.506 |
| C5-C9 | 1.526 |
| C9-C10 | 1.529 |
| C10-C11 | 1.511 |
| C11=O12 | 1.214 |
| C11-C3 | 1.516 |
| C8-C6 | 1.501 |
| C1-H13 | 1.087 |
| C1-H14 | 1.087 |
| C1-H15 | 1.088 |
| C3-H16 | 1.090 |
| C4-H17 | 1.091 |
| C4-H18 | 1.095 |
| C5-H19 | 1.096 |
| C6-H20 | 1.084 |
| C7-H21 | 1.079 |
| C7-H22 | 1.081 |
| C8-H23 | 1.079 |
| C8-H24 | 1.081 |
| C9-H25 | 1.095 |
| C9-H26 | 1.091 |
| C10-H27 | 1.093 |
| C10-H28 | 1.088 |

| angle | value (degrees) |
| --- | --- |
| C1-S2-C3 | 99.4 |
| S2-C3-C4 | 109.5 |
| S2-C3-C11 | 107.9 |
| C4-C3-C11 | 112.3 |
| C3-C4-C5 | 113.1 |
| C4-C5-C6 | 110.7 |
| C4-C5-C9 | 109.6 |
| C6-C5-C9 | 111.5 |
| C5-C6-C7 | 119.4 |
| C5-C6-C8 | 119.4 |
| C7-C6-C8 | 60.3 |
| C6-C7-C8 | 59.9 |
| C7-C8-C6 | 59.9 |
| C5-C9-C10 | 111.7 |

**CS[C@@H]1C[C@H](C2CC2)CCC1=O**

| bond | length (Å) |
| --- | --- |
| C1-S2 | 1.801 |
| S2-C3 | 1.798 |
| C3-C4 | 1.534 |
| C4-C5 | 1.527 |
| C5-C6 | 1.506 |
| C6-C7 | 1.501 |
| C7-C8 | 1.506 |
| C5-C9 | 1.525 |
| C9-C10 | 1.530 |
| C10-C11 | 1.513 |
| C11=O12 | 1.209 |
| C11-C3 | 1.525 |
| C8-C6 | 1.501 |
| C1-H13 | 1.089 |
| C1-H14 | 1.087 |
| C1-H15 | 1.086 |
| C3-H16 | 1.097 |
| C4-H17 | 1.091 |
| C4-H18 | 1.095 |
| C5-H19 | 1.098 |
| C6-H20 | 1.084 |
| C7-H21 | 1.081 |
| C7-H22 | 1.079 |
| C8-H23 | 1.081 |
| C8-H24 | 1.079 |
| C9-H25 | 1.094 |
| C9-H26 | 1.091 |
| C10-H27 | 1.088 |
| C10-H28 | 1.094 |

| angle | value (degrees) |
| --- | --- |
| C1-S2-C3 | 100.3 |
| S2-C3-C4 | 109.0 |
| S2-C3-C11 | 114.8 |
| C4-C3-C11 | 109.4 |
| C3-C4-C5 | 112.2 |
| C4-C5-C6 | 110.9 |
| C4-C5-C9 | 110.2 |
| C6-C5-C9 | 111.5 |
| C5-C6-C7 | 119.5 |
| C5-C6-C8 | 119.5 |
| C7-C6-C8 | 60.3 |
| C6-C7-C8 | 59.9 |
| C7-C8-C6 | 59.9 |
| C5-C9-C10 | 111.5 |

* * *

Deprotonation enthalpies (calculated, isolated molecules, 298.15 K, from a machine-learned potential, ±0.4 kcal/mol):

**Nc1coc(N)n1**

ion formed: atom, deprotonation enthalpy (kcal/mol)
- [NH-]c1nc(N)co1: N, 357.8
- [NH-]c1coc(N)n1: N, 372.5

**Nc1coc(O)n1**

- Nc1coc([O-])n1: O, 334.7
- [NH-]c1coc(O)n1: N, 368.4

**Nc1coc(S)n1**

- Nc1coc([S-])n1: S, 331.7
- [NH-]c1coc(S)n1: N, 366.3

**Nc1cocn1**

- [NH-]c1cocn1: N, 370.3

Reddit watches best tips read in this year?

Reddit watches best tips read in this year?

Intro Reddit watches:

Reddit watches
Reddit watches

Reddit is an amazing source of information only problem.What you are looking for can be difficult.Learn these and you will always have the best information on hand, no matter. These Reddit watches tips are sure to make all the difference in your experience.

Specific Watches:

It can be hard to find a specific subreddit at first glance, but luckily reddit has an advanced search feature that allows you to enter in any keyword and find exactly what you’re looking for. From there, you can take your time perusing its content and decide if it’s a good fit for your tastes. There are tons of specific watches niches available for anyone’s interests so it shouldn’t be too difficult to find think twice before going further down that rabbit hole.

Reddit Watch Right Time:

While some people say that television is dead, it’s still a great way to kill time and relax. If you want to television, but you don’t want to waste hours of your life every week then use these tips to watch smartly. These are just a few ideas and tricks that can make watching television more enjoyable. They will also help you spend less time in front of your television than before. Get those headphones ready, because we’re about to tell you everything there is to know about TV watching.

The following are some helpful hints on how to properly watch television.Don’t be afraid to get off the couch once when you have friends over for movie night or when you go out with family.

Reddit watches Quality:

Reddit watches quality
Reddit watches quality

If you feel like you have something to contribute, take a moment to read over what others have written and only then begin posting. If your contribution is valuable or interesting, other users will upvote it and you’ll get recognition in return. Remember that voting is based on quality. Not opinion.So don’t be discouraged if most of your comments aren’t voted up; they probably just weren’t helpful enough! In fact, One of my biggest tips for getting recognized on Reddit watches. That way people know you’re more interested in learning than being right.

Brand New Reddit watches:

Reddit watches brand new
Reddit watches Brand new

It’s easy to get up in brand new Reddit watches. More than your allotted two hours per week. There are some really excellent shows out there, but it’s easy to forget why you’re watching them & start just going through the motions. As you settle into each series, ask yourself why you enjoy it and whether or not you’d recommend it to others.If no, maybe it’s time to move on should at least be able to find some sort of meaning in what you’re consuming. After all, television doesn’t always have to be mindless entertainment.

Colour watches:

Reddit watches colours
Reddit watches colours

Let’s face it, a lot of people spend a great deal of time talking. About things they hate and people. They don’t like someone at work or around.Your neighborhood odds are good Reddit watches.Where users submit pictures from their friends. Their at latest social media exploits. Maybe you’ll learn something and maybe you won’t. Either way, you’ll have fun laughing at others’ misfortune.